How many lines further on contain "origin"?

____________
Au3Zn polymorphs (calculated, ±3 kJ/mol)

1) Cmce, 64.2 Å³ per formula unit, relative energy 0.0 kJ/mol; a = 16.649 Å, b = 5.552 Å, c = 5.553 Å
   Zn (0.635, 0.500, 0.000): 10 Au at 2.68–2.79 Å
   Au (0.000, 0.813, 0.187): 2 Zn at 2.68 Å, 9 Au at 2.84–2.94 Å
   Au (0.880, 0.000, 0.500): 4 Zn at 2.79 Å, 8 Au at 2.84–2.92 Å
   Au (0.750, 0.250, 0.750): 4 Zn at 2.74 Å, 8 Au at 2.78–2.92 Å
2) I4_1/acd, 64.2 Å³ per formula unit, relative energy 0.0 kJ/mol; a = 5.553 Å, c = 33.289 Å; origin choice 2
   Zn (0.500, 0.250, 0.308): 10 Au at 2.68–2.79 Å
   Au (0.687, 0.063, 0.375): 2 Zn at 2.68 Å, 9 Au at 2.84–2.94 Å
   Au (0.000, 0.250, 0.435): 4 Zn at 2.79 Å, 8 Au at 2.84–2.92 Å
   Au (0.250, 0.500, 0.500): 4 Zn at 2.74 Å, 8 Au at 2.78–2.92 Å


Crystal structures (±0.05 eV/atom)

### Ba2AuZn
Space group Fm-3m (No. 225), 16 atoms in the conventional cell
Cell: a = 7.979 Å
Ba ×8 at 0.2500 0.7500 0.7500; neighbours 4 Zn at 3.45 Å, 4 Au at 3.45 Å, 6 Ba at 3.99 Å
Zn ×4 at 0.5000 0.0000 0.5000; neighbours 8 Ba at 3.45 Å
Au ×4 at 0.0000 0.5000 0.0000; neighbours 8 Ba at 3.45 Å
Volume 127.0 Å³ per formula unit, formation energy -0.365 eV/atom

---

### CaFeBiO5
Space group P2_1/c (No. 14), 32 atoms in the conventional cell
Cell: a = 5.809 Å, b = 10.332 Å, c = 8.389 Å, β = 107.01 °
Ca ×4 at 0.5295 0.9021 0.1782; neighbours 6 O at 2.22–2.54 Å
Fe ×4 at 0.1112 0.6180 0.9390; neighbours 5 O at 1.89–2.26 Å
Bi ×4 at 0.0140 0.0985 0.1565; neighbours 6 O at 2.03–2.15 Å
O ×4 at 0.8501 0.0467 0.3448; neighbours 2 Fe at 1.91–2.26 Å, 1 Bi at 2.14 Å, 1 Ca at 2.48 Å
O ×4 at 0.2720 0.9814 0.3145; neighbours 1 Fe at 1.89 Å, 1 Bi at 2.07 Å, 1 Ca at 2.28 Å
O ×4 at 0.1664 0.2231 0.6849; neighbours 1 Fe at 1.97 Å, 1 Bi at 2.03 Å, 1 Ca at 2.22 Å
O ×4 at 0.7882 0.5454 0.5143; neighbours 2 Bi at 2.11–2.15 Å, 2 Ca at 2.38–2.54 Å
O ×4 at 0.7270 0.2809 0.5277; neighbours 1 Fe at 1.91 Å, 1 Bi at 2.11 Å, 1 Ca at 2.29 Å
Volume 120.4 Å³ per formula unit, formation energy -1.714 eV/atom

---

### Ca4Ta2O9
Space group P2_1/c (No. 14), 60 atoms in the conventional cell
Cell: a = 9.780 Å, b = 5.508 Å, c = 16.995 Å, β = 124.02 °
Ca ×2 at 0.5000 0.0000 0.5000; neighbours 6 O at 2.25–2.29 Å
Ca ×2 at 0.0000 0.0000 0.0000; neighbours 6 O at 2.26–2.28 Å
Ca ×4 at 0.2151 0.9974 0.2293; neighbours 8 O at 2.33–2.78 Å
Ca ×4 at 0.4540 0.4803 0.6050; neighbours 8 O at 2.31–2.91 Å
Ca ×4 at 0.8773 0.5182 0.0715; neighbours 8 O at 2.28–3.13 Å
Ta ×4 at 0.6743 0.4919 0.8359; neighbours 6 O at 1.90–2.13 Å
Ta ×4 at 0.1677 0.5109 0.3360; neighbours 6 O at 1.91–2.12 Å
O ×4 at 0.7236 0.5916 0.7349; neighbours 2 Ta at 2.08–2.10 Å, 2 Ca at 2.33–2.38 Å
O ×4 at 0.8780 0.3210 0.8988; neighbours 1 Ta at 1.90 Å, 4 Ca at 2.28–3.13 Å
O ×4 at 0.3019 0.7967 0.3708; neighbours 1 Ta at 1.92 Å, 4 Ca at 2.25–2.73 Å
O ×4 at 0.3284 0.3298 0.4467; neighbours 1 Ta at 1.92 Å, 4 Ca at 2.29–2.91 Å
O ×4 at 0.7641 0.7897 0.9036; neighbours 1 Ta at 1.91 Å, 4 Ca at 2.26–2.84 Å
O ×4 at 0.9434 0.1177 0.1067; neighbours 1 Ta at 1.91 Å, 3 Ca at 2.27–2.38 Å
O ×4 at 0.3776 0.8852 0.5761; neighbours 1 Ta at 1.92 Å, 3 Ca at 2.29–2.46 Å
O ×4 at 0.5457 0.1990 0.7498; neighbours 2 Ta at 2.07–2.13 Å, 3 Ca at 2.42–2.74 Å
O ×4 at 0.9799 0.7096 0.2177; neighbours 2 Ta at 2.05–2.12 Å, 3 Ca at 2.34–2.78 Å
Volume 189.7 Å³ per formula unit, formation energy -3.377 eV/atom

---

### MnXeSb3F23
Space group P2_1/c (No. 14), 112 atoms in the conventional cell
Cell: a = 10.902 Å, b = 10.504 Å, c = 18.684 Å, β = 124.97 °
____________

1